Career Paths: Kim Blasey ’20L
Kim Blasey ’20 is from Kensington, Maryland, and she earned her bachelor’s degree from the University of North Carolina at Chapel Hill. At W&L, she has served as an upper board editor for Law Review, a research assistant to Professor J.D. King, and an extern for the U.S. Attorney’s Office.
Where will you be working after graduation and in what practice area?
[calculated results, not part of this page]
/*
Geometry of CC(=O)N[C@H]1CCC[C@](O)(/C=C/c2nccc3cnccc23)N1, C17H20N4O2, calculated (isolated molecules, Å, at the energy minimum)

43
C17H20N4O2
C 0.840 -0.669 0.129
H 3.192 -0.475 1.658
H 4.979 1.667 -1.474
H 3.297 0.389 -0.662
C 2.698 -1.449 1.649
H -1.065 -1.648 -0.396
H -2.275 2.639 1.335
C -4.733 -0.876 -0.889
H 0.954 1.139 -0.604
H 6.039 0.912 -2.685
H 4.318 -2.406 0.557
H 2.794 -3.296 0.547
H 6.447 0.804 -0.979
C -0.649 -0.700 -0.081
C -4.235 3.424 1.498
H -7.061 2.187 0.450
C -5.146 1.220 0.173
N 1.447 -1.465 -0.910
C 1.195 -1.259 1.494
C -3.760 1.334 0.408
C 3.235 -2.298 0.506
H 1.162 -1.155 -1.830
C -3.318 2.486 1.103
O 1.322 0.692 0.164
H -1.034 1.273 0.481
N -3.399 -0.781 -0.684
C -2.914 0.278 -0.063
N -5.573 3.328 1.266
C 2.878 -1.680 -0.840
H -3.920 4.309 2.031
H -6.690 -0.034 -0.691
C -5.633 0.080 -0.496
N 3.639 -0.456 -1.087
C 4.897 -0.507 -1.596
C -5.995 2.263 0.630
H -5.061 -1.770 -1.402
H 3.158 -2.367 -1.635
C -1.458 0.342 0.132
C 5.620 0.815 -1.687
H 0.688 -2.221 1.579
O 5.414 -1.551 -1.962
H 0.792 -0.595 2.258
H 2.914 -1.922 2.607

Rotational constants (GHz): 0.667, 0.095, 0.091
*/
The page goes on here.
Next year, I will be clerking for Judge Kevin G. Hessler in the Montgomery County, Maryland Circuit Court on his civil docket. The following year, I will be clerking for Chief Judge William P. Johnson in the United States District Court for the District of New Mexico.
=====
Computed forces (±0.009 eV/Å), one bond to hydrogen stretched or pressed. Atoms in the order of the SMILES, hydrogens last

molecule,bond,relaxed length (Å),length (Å),"force on H, away from its neighbour (eV/Å)",energy above the relaxed shape (eV)
C=C[C@@H](OC/C=C/[N+](=O)[O-])S(C)(=O)=O,C1–H16,1.08,1.00,3.95,0.16


Computed bond dissociation enthalpies (gas phase, 298.15 K, machine-learned potential, ±1.9 kJ/mol)

O=C1CC(Br)C(=O)O1

bond: radicals formed | bond dissociation enthalpy (kJ/mol)
- C-Br: O=C1[CH]CC(=O)O1 + [Br] (bromine atom) | 248
- C-H: O=C1C[C](Br)C(=O)O1 + [H] (hydrogen atom) | 377
- C-H: O=C1[CH]C(Br)C(=O)O1 + [H] (hydrogen atom) | 395

COCc1ncns1

- C-O: C[O] (methoxy radical) + [CH2]c1ncns1 | 308
- C-H: CO[CH]c1ncns1 + [H] (hydrogen atom) | 346
- C-O: [CH3] (methyl radical) + [O]Cc1ncns1 | 355
- C-H: [CH2]OCc1ncns1 + [H] (hydrogen atom) | 407
- C-C: [CH2]OC + [c]1ncns1 | 425
- C-H: COCc1n[c]ns1 + [H] (hydrogen atom) | 475

FC(F)(F)CC=CCS

- C-S: [CH2]C=CCC(F)(F)F + [SH] (sulfanyl radical) | 254
- C-H: FC(F)(F)CC=C[CH]S + [H] (hydrogen atom) | 345
- C-C: F[C](F)F + [CH2]C=CCS | 360
- S-H: FC(F)(F)CC=CC[S] + [H] (hydrogen atom) | 367
- C-H: FC(F)(F)[CH]C=CCS + [H] (hydrogen atom) | 373
- C-C: [CH]=CCC(F)(F)F + [CH2]S | 401
- C-C: [CH2]C(F)(F)F + [CH]=CCS | 436
- C-H: FC(F)(F)CC=[C]CS + [H] (hydrogen atom) | 454
- C-H: FC(F)(F)C[C]=CCS + [H] (hydrogen atom) | 462
- C-F: [F] (fluorine atom) + F[C](F)CC=CCS | 535
=====
(end of the data)
Did you know coming into law school that you wanted to clerk?
No, I had no idea that I would end up clerking. In college, I interned in a human trafficking unit of the FBI and then applied to law school with the goal of becoming either an FBI agent or a prosecutor specializing in human trafficking. Throughout law school, I learned that clerkships were incredible opportunities that open so many doors for any career path. No matter what your end career goal is, clerking will help you get there.
Was there anything in your law school or summer job experience that confirmed this career choice?
During my 1L summer, I interned for Judge Richard J. Leon who strongly encouraged all of us to clerk. In his courtroom, I was also able to see a wide variety of cases and meet lawyers who had jobs that I had never thought about before. Clerking was appealing to me; I could spend two years learning about different aspects of the legal system and pursue the jobs that best fit my passions afterward. Additionally, many professors at Washington and Lee spoke highly of their own clerkship experiences. More than once, I heard a professor remark that clerking was the best experience of his/her entire career and that it makes you more marketable for any job because of the skillsets you develop.
What classes do you think are helpful to prepare for this job?
-- calculated results --
## Electron affinities of radicals (computed, gas phase, 298.15 K, machine-learned potential, ±0.02 eV)

radical	anion	electron affinity (eV)
CCc1cccc(C[NH])n1	CCc1cccc(C[NH-])n1	0.999
[C]#CCOC(=N)Cc1ccco1	[C-]#CCOC(=N)Cc1ccco1	3.414


Computed bond lengths and angles (isolated molecules, atoms numbered as in the SMILES, hydrogens last)

C#CC[C@H](O)/C=C\C(=O)c1ccc(OC)cc1

bond	length (Å)
C1#C2	1.205
C2-C3	1.460
C3-C4	1.523
C4-O5	1.414
C4-C6	1.510
C6=C7	1.340
C7-C8	1.481
C8=O9	1.227
C8-C10	1.481
C10:C11	1.392
C11:C12	1.392
C12:C13	1.393
C13-O14	1.352
O14-C15	1.417
C13:C16	1.401
C16:C17	1.377
C17:C10	1.402
C1-H18	1.061
C3-H19	1.091
C3-H20	1.089
C4-H21	1.094
O5-H22	0.967
C6-H23	1.085
C7-H24	1.081
C11-H25	1.081
C12-H26	1.078
C15-H27	1.091
C15-H28	1.091
C15-H29	1.084
C16-H30	1.080
C17-H31	1.080

angle	value (degrees)
C1-C2-C3	178.1
C2-C3-C4	112.1
C3-C4-O5	106.2
C3-C4-C6	111.3
O5-C4-C6	111.1
C4-C6-C7	125.4
C6-C7-C8	123.6
C7-C8-O9	121.2
C7-C8-C10	118.6
O9-C8-C10	120.2
C8-C10-C11	122.6
C8-C10-C17	118.6
C11-C10-C17	118.8
C10-C11-C12	121.1

N#CCCOC(=O)/C=C/F

bond	length (Å)
N1#C2	1.156
C2-C3	1.462
C3-C4	1.522
C4-O5	1.429
O5-C6	1.348
C6=O7	1.207
C6-C8	1.470
C8=C9	1.328
C9-F10	1.328
C3-H11	1.088
C3-H12	1.090
C4-H13	1.085
C4-H14	1.087
C8-H15	1.078
C9-H16	1.080

angle	value (degrees)
N1-C2-C3	179.3
C2-C3-C4	111.9
C3-C4-O5	111.4
C4-O5-C6	115.2
O5-C6-O7	123.5
O5-C6-C8	110.5
O7-C6-C8	126.0
C6-C8-C9	118.3
C8-C9-F10	121.5

COC(=O)[C@H]1NC[C@H]2C[C@H]2[C@@H]1O

bond	length (Å)
C1-O2	1.435
O2-C3	1.337
C3=O4	1.208
C3-C5	1.511
C5-N6	1.451
N6-C7	1.459
C7-C8	1.507
C8-C9	1.500
C9-C10	1.504
C10-C11	1.514
C11-O12	1.415
C11-C5	1.529
C10-C8	1.508
C1-H13	1.086
C1-H14	1.083
C1-H15	1.086
C5-H16	1.104
N6-H17	1.009
C7-H18	1.100
C7-H19	1.090
C8-H20	1.081
C9-H21	1.081
C9-H22	1.079
C10-H23	1.080
C11-H24	1.095
O12-H25	0.963

angle	value (degrees)
C1-O2-C3	114.6
O2-C3-O4	123.1
O2-C3-C5	112.7
O4-C3-C5	124.1
C3-C5-N6	112.3
C3-C5-C11	110.1
N6-C5-C11	109.4
C5-N6-C7	110.1
N6-C7-C8	110.1
C7-C8-C9	119.4
C7-C8-C10	118.5
C9-C8-C10	60.0
C8-C9-C10	60.3
C9-C10-C11	120.0

C[S@](=O)CCc1ccc(C#N)cc1

bond	length (Å)
C1-S2	1.794
S2=O3	1.485
S2-C4	1.812
C4-C5	1.528
C5-C6	1.504
C6:C7	1.395
C7:C8	1.388
C8:C9	1.395
C9-C10	1.434
C10#N11	1.158
C9:C12	1.396
C12:C13	1.386
C13:C6	1.396
C1-H14	1.089
C1-H15	1.088
C1-H16	1.087
C4-H17	1.092
C4-H18	1.091
C5-H19	1.090
C5-H20	1.089
C7-H21	1.082
C8-H22	1.080
C12-H23	1.080
C13-H24	1.083

angle	value (degrees)
C1-S2-O3	107.1
C1-S2-C4	96.0
O3-S2-C4	105.8
S2-C4-C5	109.6
C4-C5-C6	112.8
C5-C6-C7	120.5
C5-C6-C13	120.5
C7-C6-C13	119.0
C6-C7-C8	120.7
C7-C8-C9	119.8
C8-C9-C10	120.0
C8-C9-C12	120.1
C10-C9-C12	119.9
C9-C10-N11	179.8

O=[N+]([O-])c1ccc(Cl)nc1

bond	length (Å)
O1=N2	1.222
N2-O3	1.221
N2-C4	1.463
C4:C5	1.387
C5:C6	1.382
C6:C7	1.395
C7-Cl8	1.724
C7:N9	1.321
N9:C10	1.335
C10:C4	1.384
C5-H11	1.079
C6-H12	1.078
C10-H13	1.079

angle	value (degrees)
O1-N2-O3	125.3
O1-N2-C4	117.3
O3-N2-C4	117.4
N2-C4-C5	119.6
N2-C4-C10	119.5
C5-C4-C10	120.8
C4-C5-C6	117.5
C5-C6-C7	117.7
C6-C7-Cl8	118.4
C6-C7-N9	125.0
Cl8-C7-N9	116.5
C7-N9-C10	117.2
N9-C10-C4	121.8


Computed effects of one substituent (isolated molecules, 298.15 K, from a machine-learned potential, ±0.02 eV):

**Bond dissociation enthalpy**

{"substituent": "phenyl", "molecule": "FC(F)(F)CCCc1ccccc1", "product": "FC(F)(F)CC[CH]c1ccccc1 + [H]", "bond_dissociation_enthalpy_ev": 3.838}
Any legal writing-intensive class or law journal would be immensely helpful for any clerkship. As for doctrinal classes, the most valuable varies from clerkship to clerkship depending on the judge’s docket. In general, a class like Sentencing would be useful for a federal clerkship due the class’s emphasis on the U.S. Sentencing Guidelines. For state court clerkships, both Criminal Procedure classes would likely be worthwhile.
Can you describe the job search process?
For state court clerkships, you typically apply by sending hard copies of your resume, cover letter, etc. in the mail. For federal clerkships, you can also apply by sending your materials in the mail, which I think is the more successful way of applying. Alternatively, you can use OSCAR, which is an online application system. Personally, I think it shows a stronger interest in the clerkship if you go the extra step to mail in your applications and I think many judges feel that those applications tend to be more personalized.
What are you most looking forward to about this job?
I am most looking forward to working closely with two judges and seeing how their minds work. Being able to understand how these judges view different litigation techniques and legal arguments will be helpful for my future career in litigation.